What We Think

Delta Ag is leading the way to a carbon negative global economy by harnessing the power of one plant: hemp.

Many people see the word “hemp” and confuse it with marijuana. Although the two plants look alike, that is where the similarities end. From chemical makeup, to methods of planting and harvesting, to legal designation, the differences are many—and critical to understanding hemp’s potential.

Chemical difference

The key difference between hemp and marijuana is in the chemicals contained within each plant. Hemp cannot contain more than 0.3% tetrahydrocannabinol (THC) by dry weight—meaning that hemp is not intoxicating and doesn’t cause a psychoactive effect. 

Marjiuana is a name for the categories of cannabis that are more than 3.% THC by dry weight—and can cause a psychoactive change. That difference isn’t just nomenclature—it’s legalized.

Use cases

Unlike marjiuana, which is primarily grown for its psychoactive effect, hemp fibers have been used for thousands of years to produce everything from clothing to rope to flour. Every part of the hemp plant serves a purpose, from stalks to seeds. There is even evidence that hemp was the first crop grown by humans at scale.


While marijuana fields try to eliminate all “male plants,” hemp fields do not. That’s because male hemp plants produce and spread pollen that female plants use to create one of hemp’s most important plant products: hemp grain. In marijuana fields, the goal is as many seedless flowers as possible, hence the elimination of male plants. Delta Ag’s proprietary farming, harvesting, and processing methodologies allow us to separate out each component of the plant being the flower, grain, and fiber for mass production of each raw good.

Space requirements

Marijuana is a plant that requires a lot of space and is typically grown indoors. By contrast, hemp can be more densely grown and can be planted outdoors. In this, it is much like any other crop: Planted correctly and rotated with care, it can nourish the environment and the soil in which it’s planted.


Perhaps the biggest difference between hemp and marijuana is in their legal classification. Because of its THC content, marjiuana is dubbed a Schedule 1 narcotic, though laws on this are ever-evolving. Hemp is legal and can be grown by anyone. Thanks to a federal law passed in 2018, hemp farmers are able to access crop insurance and even government grants to farm hemp.

Next comes calculated results. The article continues afterwards.
<<<
# Heats of reaction, calculated (gas phase, 298.15 K, machine-learned potential, ±0.03 eV)

| reaction | heat of reaction (eV) | ΔG (eV) |
| --- | --- | --- |
| C1CC2COSC2N1 + ClCl ⇌ ClC12NCCC1COS2 + Cl | -1.312 | -1.291 |
| C1CC2COSC2N1 + ClCl ⇌ ClC1CNC2SOCC12 + Cl | -1.324 | -1.302 |
>>>

The role of Delta Ag

Delta Ag was born out of a mission to efficiently farm and process all parts of the hemp plant at every stage and at scale, from genetics to raw goods. As more and more companies look for ways to reduce their carbon footprint and eliminate non-renewable plastic waste, Delta Ag is ready to supply them the hemp that will make their plastic, paper, animal feed, cosmetics, clothing, and countless other products, helping to the transition to carbon-negative a reality.